**Input**
____________
## Conformers, computed (isolated molecules, atoms numbered as in the SMILES, hydrogens last, machine-learned potential, ±0.4 kJ/mol)

### CC(C)[C@]1(O)CCN[C@H]1S(N)(=O)=O

conformer,shape,energy above the lowest (kJ/mol)
1,C1-C2-C4-O5 67°; C2-C4-O5-H21 -177°; N8-C9-S10-N11 -173°; C9-S10-N11-H28 147°; hydrogen bond O5-H···O13 2.04 Å,0.00
2,C1-C2-C4-O5 -180°; C2-C4-O5-H21 60°; N8-C9-S10-N11 60°; C9-S10-N11-H28 52°; hydrogen bond O5-H···O13 2.12 Å; hydrogen bond N11-H···O5 2.18 Å,1.40
3,C1-C2-C4-O5 -60°; C2-C4-O5-H21 68°; N8-C9-S10-N11 -69°; C9-S10-N11-H28 -101°; hydrogen bond O5-H···O13 2.12 Å,8.61

### CC(C)[C@]1(O)CCN[C@@H]1S(N)(=O)=O

conformer,shape,energy above the lowest (kJ/mol)
1,C1-C2-C4-O5 -56°; C2-C4-O5-H21 172°; N8-C9-S10-N11 52°; C9-S10-N11-H28 111°,0.00
2,C1-C2-C4-O5 -55°; C2-C4-O5-H21 -66°; N8-C9-S10-N11 52°; C9-S10-N11-H28 77°,2.99
3,C1-C2-C4-O5 69°; C2-C4-O5-H21 -67°; N8-C9-S10-N11 57°; C9-S10-N11-H28 151°,6.47
4,C1-C2-C4-O5 67°; C2-C4-O5-H21 172°; N8-C9-S10-N11 -73°; C9-S10-N11-H28 -115°,7.02
5,C1-C2-C4-O5 165°; C2-C4-O5-H21 170°; N8-C9-S10-N11 52°; C9-S10-N11-H28 111°; hydrogen bond O5-H···N8 2.16 Å,13.28

* * *

**Reaction enthalpies from bond strengths, computed (isolated molecules, 298.15 K, bond dissociation enthalpies in kcal/mol, machine-learned potential, ±0.6 kcal/mol)**

C=C(CC(=O)C1CC1(C#N)[N+](=O)[O-])n1cnnn1 + Cl → C=C(CC(=O)C1CC1(C#N)[N+](=O)[O-])n1nnnc1Cl + [H][H]
Broken: C-H in C=C(CC(=O)C1CC1(C#N)[N+](=O)[O-])n1cnnn1 121.6, Cl-H in Cl 103.0
Formed: C-Cl in C=C(CC(=O)C1CC1(C#N)[N+](=O)[O-])n1nnnc1Cl 96.6, H-H in [H][H] 104.1
ΔH = 224.6 - 200.7 = 23.9 kcal/mol

C=C(CN)c1n[nH]c(F)n1 + [H][H] → C=CCN + Fc1ncn[nH]1
Broken: C-C in C=C(CN)c1n[nH]c(F)n1 123.6, H-H in [H][H] 104.1
Formed: C-H in C=CCN 107.7, C-H in Fc1ncn[nH]1 119.2
ΔH = 227.7 - 226.9 = 0.8 kcal/mol
____________

**To do**
One line above contains "Å,1.40". Quote it in full.

**Result**
2,C1-C2-C4-O5 -180°; C2-C4-O5-H21 60°; N8-C9-S10-N11 60°; C9-S10-N11-H28 52°; hydrogen bond O5-H···O13 2.12 Å; hydrogen bond N11-H···O5 2.18 Å,1.40

How Practices Can Implement Chronic Care Management (CCM)

How Practices Can Implement Chronic Care Management (CCM)

If you have patients that deal with chronic conditions, you know that you have to address their concerns differently than other conditions.

The Center for Disease Control (CDC) and the Centre for Medicare & Medicaid Services (CMS) both recognize the importance of approach when dealing with patients that have chronic conditions. 21% of Americans between the ages of 45 and 64, according to the CDC, deal with two or more chronic conditions, with the percentage increasing to 45% for those 65 and older.

Because these conditions cannot be cured with medical interventions, managing these patients’ care is key to maintaining positive health outcomes and high quality of life.

Chronic care management (CCM) consists of all the strategies used to educate, oversee, and manage care for chronic conditions. It entails communication between patient and healthcare workers, managing their medications, and creating and revising care plans. Nowadays, most  CCM practices are provided remotely via telephone or online.

So how can a practice implement a CCM program?


Steps To Implementing Chronic Care Management

Identify Who You Will Serve

Use your EHR to identify patients who may be a good fit for your CCM program. Check their eligibility with the CMS if they have Medicaid or Medicare.

Focus on specific diagnoses, such as diabetes, Alzheimer’s, or COPD.

Educate Patients on Services

In order for your CCM program to have success, your patients need to know about its benefits. Let your patients know at every opportunity that you provide CCM and that they may be eligible for reimbursement by Medicaid or Medicare.

Begin Enrolling Patients

To start enrolling patients, you’ll need to verify that they’re eligible, have a face-to-face visit to discuss the program, and get their consent.

However, it’s not enough for patients to be on board: your staff needs to know the details of the program and what it entails. Training your staff on CCM will help make implementation much easier.


Bill for Reimbursement

Reimbursement requires that the practice keep a clear audit trail.

As well, only one clinician can bill for CCM services for a particular patient. Since many people with chronic conditions have multiple care providers, they’ll need to understand that they can only have one clinician billing for CCM.


Work with a Trusted CCM Partner

This is an important consideration, as a trusted CCM partner will help ease the strain on resources that providing CCM services can cause. A good partner will take care of most of the troublesome parts.

Outsourcing CCM is one of the best ways that practices can provide quality CCM without causing too much of a burden on the practice.